路透社对「好自为之」的译法比较「严肃」,又不想丢掉「好自为之」在中文中的警告色彩:「I hope you would conduct yourself well and play a constructive role in the future of the Chinese and American people and in world peace and stability. 」
中国稍后发出的官方译文其实还没路透社有这么「冲」:「... I hope you will act accordingly and... (字面意思「我希望您能采取相应的行动」——中国外交部英文官网)」、「Wang expressed his hope that Rubio would make the right decisions and ...(字面意思「王希望鲁比奥作出正确的决定」——新华社英文网)」
最有意思的译法来自美国《新闻周刊》译成:「I hope you will take good care of yourself and play a constructive role for the future of the Chinese and American peoples and for world peace and stability.」字面意思是: 「希望您保重身体,为中美两国人民的未来,为世界的和平与稳定发挥建设性的作用。」
「take good care of yourself」听上去有点「温暖」,好似朋友之间的问候,无论是语义还是语调都远远偏离了原文。
不过,笔者查「GOOGLE翻译」,其真是将「好自为之」直接译成了「Take care of yourself」。不知《新闻周刊》是否是参考了「GOOGLE翻译」呢? !
GOOGLE TRANSLATE: Take care of yourself
CHATGPT: Take care of yourself / Do it well on your own
DEEPL: Do one's best
DeepSeek: "Take care of yourself" or "Do well for yourself." This phrase is often used to advise someone to handle their own affairs responsibly or to behave appropriately.后面一部分解释倒还准确。
Wang Yi said that big countries should act in a manner befitting their status, shoulder their due international responsibilities, maintain world peace and help countries realize common development. I hope you will act accordingly and play a constructive role
王毅促鲁比奥「好自为之」 惹热议。 路透社
内地「观察者」网表示,在外交语境下翻译「好自为之」不能仅由字面来译,也不能随便把电影里的口水词拿来用,比如「smarten/wise up」(意「聪明点/明智点」),若这样的词出现在中美官方通稿中,不合语境、不合身份(特朗普除外)。外交场合,即便要表达类似的意思,用词一般也要「严肃」一点,比如「show prudent judgment」(意「审时度势」)|「make thoughtful decisions」(意「深思熟虑」)等。
路透社对「好自为之」的译法比较「严肃」,又不想丢掉「好自为之」在中文中的警告色彩:「I hope you would conduct yourself well and play a constructive role in the future of the Chinese and American people and in world peace and stability. 」
英文「conduct yourself well」并不和善礼貌,尤其在中美高级别对等对话中,给人一股「condescending」(意「目中无人)之感,好似上对下、长对幼,训诫味道比较明显。美国保守派媒体福克斯新闻网(Fox News)也借鉴路透译法。
中国稍后发出的官方译文其实还没路透社有这么「冲」:「... I hope you will act accordingly and... (字面意思「我希望您能采取相应的行动」——中国外交部英文官网)」、「Wang expressed his hope that Rubio would make the right decisions and ...(字面意思「王希望鲁比奥作出正确的决定」——新华社英文网)」
/*
# Reactions of solids, 0 K (calculated)

ScBr3 + GdCl3 ⟶ ScCl3 + GdBr3
Formation energies (kcal/mol): ScBr3 -170; GdCl3 -243; ScCl3 -227; GdBr3 -194.
ΔE = 1×(-227) + 1×(-194) − 1×(-170) − 1×(-243) = -8 ± 1.3 kcal/mol

3 BaTe + 2 LaBr3 ⟶ 3 BaBr2 + La2Te3
Formation energies (kcal/mol): BaTe -97; LaBr3 -212; BaBr2 -179; La2Te3 -211.
ΔE = 3×(-179) + 1×(-211) − 3×(-97) − 2×(-212) = -33 ± 10 kcal/mol

* * *

2 Li3N + La2O3 ⟶ 3 Li2O + 2 LaN   -220 ± 40 kJ/mol
4 ScBr3 + 3 ZrF4 ⟶ 4 ScF3 + 3 ZrBr4   -101 ± 20 kJ/mol

* * *

Cd3N2 + Ga2Se3 = 3 CdSe + 2 GaN   -570 ± 30 kJ/mol
Nd2S3 + Lu2Se3 = Nd2Se3 + Lu2S3   -1 ± 30 kJ/mol
3 BeSe + 2 LaF3 = 3 BeF2 + La2Se3   -157 ± 40 kJ/mol


Relaxed crystal structures (calculated, machine-learned potential, ±5 kJ/mol per atom)

### V2MnTc
Space group Immm (No. 71), 8 atoms in the conventional cell
Cell: a = 2.953 Å, b = 4.272 Å, c = 8.205 Å
Mn ×2 at 0.0000 0.5000 0.0000; neighbours 8 V at 2.52–2.97 Å, 4 Tc at 2.60 Å, 2 Mn at 2.95 Å
V ×4 at 0.5000 0.5000 0.7513; neighbours 4 Mn at 2.52–2.97 Å, 4 Tc at 2.54–2.95 Å, 6 V at 2.60–2.95 Å
Tc ×2 at 0.0000 0.5000 0.5000; neighbours 8 V at 2.54–2.95 Å, 4 Mn at 2.60 Å, 2 Tc at 2.95 Å
Volume 51.8 Å³ per formula unit, formation energy -71 kJ/mol

---

### MnTe
Space group Pnma (No. 62), 8 atoms in the conventional cell
Cell: a = 7.003 Å, b = 4.656 Å, c = 7.677 Å
Mn ×4 at 0.1371 0.2500 0.8931; neighbours 4 Te at 2.74–2.80 Å, 2 Mn at 3.43 Å
Te ×4 at 0.2574 0.7500 0.0500; neighbours 4 Mn at 2.74–2.80 Å
Volume 62.6 Å³ per formula unit, formation energy -103 kJ/mol


Relaxed crystal structures (±1.5 kcal/mol per atom)

### MnTe
Space group P6_3/mmc (No. 194), 4 atoms in the conventional cell
Cell: a = 4.139 Å, c = 6.690 Å
Mn ×2; neighbours 6 Te at 2.92 Å, 2 Mn at 3.35 Å
Te ×2; neighbours 6 Mn at 2.92 Å
Volume 49.6 Å³ per formula unit, formation energy -27 kcal/mol

### MnTe
Space group F-43m (No. 216), 8 atoms in the conventional cell
Cell: a = 6.338 Å
Mn ×4; neighbours 4 Te at 2.74 Å
Te ×4; neighbours 4 Mn at 2.74 Å
Volume 63.7 Å³ per formula unit, formation energy -27 kcal/mol

### VMnTe2
Space group P-3m1 (No. 164), 4 atoms in the conventional cell
Cell: a = 4.122 Å, c = 6.416 Å
Mn ×1; neighbours 6 Te at 2.90 Å, 2 V at 3.21 Å
V ×1; neighbours 6 Te at 2.84 Å, 2 Mn at 3.21 Å
Te ×2; neighbours 3 V at 2.84 Å, 3 Mn at 2.90 Å
Volume 94.4 Å³ per formula unit, formation energy -45 kcal/mol

### MnZnTe2
Space group R3m (No. 160), 12 atoms in the conventional cell
Cell: a = 4.374 Å, c = 21.662 Å
Mn ×3; neighbours 4 Te at 2.71–2.74 Å
Zn ×3; neighbours 4 Te at 2.64–2.66 Å
Te ×3; neighbours 3 Zn at 2.66 Å, 1 Mn at 2.74 Å
Te ×3; neighbours 1 Zn at 2.64 Å, 3 Mn at 2.71 Å
Volume 119.7 Å³ per formula unit, formation energy -54 kcal/mol

### Zr6MnTe2
Space group P-62m (No. 189), 9 atoms in the conventional cell
Cell: a = 7.742 Å, c = 3.627 Å
Zr ×3; neighbours 2 Mn at 2.62 Å, 2 Te at 2.99 Å, 10 Zr at 3.27–3.63 Å
Zr ×3; neighbours 4 Te at 2.97 Å, 1 Mn at 3.13 Å, 12 Zr at 3.27–4.08 Å
Mn ×1; neighbours 9 Zr at 2.62–3.13 Å, 2 Mn at 3.63 Å
Te ×2; neighbours 9 Zr at 2.97–2.99 Å
Volume 188.3 Å³ per formula unit, formation energy -123 kcal/mol

### Th6Mn23
Space group Fm-3m (No. 225), 116 atoms in the conventional cell
Cell: a = 12.463 Å
Th ×24; neighbours 13 Mn at 3.04–3.67 Å, 5 Th at 3.62–5.11 Å
Mn ×4; neighbours 8 Mn at 2.61 Å, 6 Th at 3.67 Å
Mn ×24; neighbours 8 Mn at 2.56–2.73 Å, 4 Th at 3.17 Å
Mn ×32; neighbours 10 Mn at 2.61–3.01 Å, 3 Th at 3.04 Å
*/
「观察者」网认为,外交部的处理方法「(act) accordingly(意「依此行事」)」承接前句「大国要有大国的样子,应当承担应尽国际责任,应当维护世界和平,应当帮助各国实现共同发展」,这显然是把「好自为之」放在整段话这一语境下来处理,而非只逮着这四个字使劲琢磨,行文兼顾达意与流畅,既不失规劝之意又不似路透译法那般居高临下。
最有意思的译法来自美国《新闻周刊》译成:「I hope you will take good care of yourself and play a constructive role for the future of the Chinese and American peoples and for world peace and stability.」字面意思是: 「希望您保重身体,为中美两国人民的未来,为世界的和平与稳定发挥建设性的作用。」
「take good care of yourself」听上去有点「温暖」,好似朋友之间的问候,无论是语义还是语调都远远偏离了原文。
不过,笔者查「GOOGLE翻译」,其真是将「好自为之」直接译成了「Take care of yourself」。不知《新闻周刊》是否是参考了「GOOGLE翻译」呢? !